____________
Lowest-energy products of mixtures of solids, 0 K (computed, from a machine-learned potential)

2 CeI3 + 3 Sr = 2 Ce + 3 SrI2   −4.04 ± 0.2 eV
MnF4 + CoF3: no products of lower energy found
ScI3 + HgI2: no products of lower energy found

* * *

Bond lengths by coordination number

| bond | neighbours | average length, median (Å) | average length, middle 80% (Å) | crystals | example |
| --- | --- | --- | --- | --- | --- |
| Ce–I | 4 | 3.31 | 3.31–3.41 | 4 | Ce3I |
| Ce–I | 6 | 3.08 | 3.07–3.08 | 14 | Cs2AgCeI6 |
| Ce–I | 8 | 3.30 | 3.27–3.31 | 5 | BaCeI4 |
____________

Starting at the line with "CoF3: no", write out the rest of the lines before this.

MnF4 + CoF3: no products of lower energy found
ScI3 + HgI2: no products of lower energy found

* * *

Bond lengths by coordination number

| bond | neighbours | average length, median (Å) | average length, middle 80% (Å) | crystals | example |
| --- | --- | --- | --- | --- | --- |
| Ce–I | 4 | 3.31 | 3.31–3.41 | 4 | Ce3I |
| Ce–I | 6 | 3.08 | 3.07–3.08 | 14 | Cs2AgCeI6 |
| Ce–I | 8 | 3.30 | 3.27–3.31 | 5 | BaCeI4 |